/*
Relaxed crystal structures (calculated, from a machine-learned potential, ±1.2 kcal/mol per atom)

### BaNb2O6
Space group C222_1 (No. 20), 72 atoms in the conventional cell
Cell: a = 7.786 Å, b = 12.192 Å, c = 10.253 Å
Ba ×4 at 0.5000 0.0729 0.2500; neighbours 12 O at 2.72–3.16 Å
Ba ×4 at 0.5000 0.3723 0.7500; neighbours 10 O at 2.77–3.02 Å
Nb ×8 at 0.2705 0.8564 0.4225; neighbours 6 O at 1.83–2.17 Å
Nb ×8 at 0.7730 0.1380 0.5718; neighbours 6 O at 1.83–2.20 Å
O ×8 at 0.4999 0.6193 0.9662; neighbours 2 Nb at 1.83–2.17 Å, 1 Ba at 2.91 Å
O ×8 at 0.7190 0.7993 0.6094; neighbours 2 Nb at 1.97–2.05 Å, 2 Ba at 2.72–2.77 Å
O ×8 at 0.5012 0.1601 0.8843; neighbours 2 Nb at 1.83–2.20 Å, 2 Ba at 2.93–3.16 Å
O ×4 at 0.3043 0.0000 0.5000; neighbours 2 Nb at 1.94 Å, 2 Ba at 3.11 Å
O ×8 at 0.7860 0.0792 0.7502; neighbours 2 Nb at 1.97–1.98 Å, 2 Ba at 2.90–3.02 Å
O ×4 at 0.3123 0.0000 0.0000; neighbours 2 Nb at 1.95 Å, 2 Ba at 3.08 Å
O ×8 at 0.2815 0.2035 0.3916; neighbours 2 Nb at 1.97–2.04 Å, 2 Ba at 2.75–2.79 Å
Volume 121.7 Å³ per formula unit, formation energy -644 kcal/mol

---

### Li2GeN2
Space group P2_1/c (No. 14), 20 atoms in the conventional cell
Cell: a = 5.497 Å, b = 6.592 Å, c = 5.487 Å, β = 91.99 °
Li ×4 at 0.1877 0.4025 0.0921; neighbours 4 N at 1.96–2.55 Å
Li ×4 at 0.4447 0.1623 0.2708; neighbours 5 N at 2.21–2.37 Å
Ge ×4 at 0.8499 0.3619 0.4257; neighbours 4 N at 1.85–1.92 Å, 1 Ge at 2.57 Å
N ×4 at 0.2710 0.8511 0.3947; neighbours 2 Ge at 1.85 Å, 5 Li at 2.01–2.55 Å
N ×4 at 0.1979 0.3780 0.4489; neighbours 2 Ge at 1.87–1.92 Å, 4 Li at 1.96–2.22 Å
Volume 49.7 Å³ per formula unit, formation energy -61 kcal/mol

Relaxed crystal structure (±5 kJ/mol per atom)

C9H29BNPSi2
Space group Cmc2_1 (No. 36), 172 atoms in the conventional cell
Cell: a = 14.447 Å, b = 10.151 Å, c = 10.667 Å
Si ×8 at 0.1239 0.9087 0.1605
B ×4 at 0.5000 0.1476 0.0860
P ×4 at 0.5000 0.3417 0.0535
H ×8 at 0.2903 0.9012 0.1072
H ×8 at 0.2221 0.9152 0.9695
H ×8 at 0.7335 0.2617 0.0456
H ×8 at 0.5742 0.6141 0.2638
H ×8 at 0.6027 0.6469 0.1050
H ×8 at 0.1912 0.1241 0.2174
H ×8 at 0.2050 0.8643 0.3601
H ×8 at 0.6438 0.2228 0.3115
H ×8 at 0.5841 0.3567 0.3813
H ×8 at 0.4384 0.8997 0.0394
H ×4 at 0.5000 0.8666 0.8981
H ×8 at 0.4150 0.1991 0.8587
H ×8 at 0.3559 0.0687 0.9359
H ×8 at 0.4179 0.0364 0.7943
H ×8 at 0.5697 0.1132 0.1398
C ×8 at 0.2269 0.8675 0.0610
C ×8 at 0.1224 0.0910 0.1882
C ×8 at 0.6404 0.3299 0.3179
C ×4 at 0.5000 0.9227 0.9851
C ×8 at 0.4164 0.0945 0.8803
N ×4 at 0.5000 0.0654 0.9557
Volume 391.1 Å³ per formula unit, formation energy -839 kJ/mol

-----

Median bond lengths in relaxed crystals (calculated)

| bond | neighbours | average length, median (Å) | average length, middle 80% (Å) | crystals | example |
| --- | --- | --- | --- | --- | --- |
| Al(III)–I | 6 | 2.72 | 2.72–2.73 | 9 | K3AlI6 |

---

Mixtures of solids and their lowest-energy products at 0 K

AlI3 + Pm → Al + PmI3
Formation energies (kJ/mol): AlI3 −303; Pm 0; Al 0; PmI3 −601.
ΔE = 1×(0) + 1×(−601) − 1×(−303) − 1×(0) = −298 ± 10 kJ/mol

3 BaO + 2 Nd → 3 Ba + Nd2O3
Formation energies (kJ/mol): BaO −553; Nd 0; Ba 0; Nd2O3 −1807.
ΔE = 3×(0) + 1×(−1807) − 3×(−553) − 2×(0) = −148 ± 15 kJ/mol

CCl4 + 2 Ba → C + 2 BaCl2
Formation energies (kJ/mol): CCl4 −142; Ba 0; C 0; BaCl2 −865.
ΔE = 1×(0) + 2×(−865) − 1×(−142) − 2×(0) = −1588 ± 13 kJ/mol

PuO2 + Os: no products of lower energy found

Pm2Se3 + SiSe2: no products of lower energy found

3 NiF2 + 2 Ga → 3 Ni + 2 GaF3
*/

Repeat everything above word for word.

Relaxed crystal structures (calculated, from a machine-learned potential, ±1.2 kcal/mol per atom)

### BaNb2O6
Space group C222_1 (No. 20), 72 atoms in the conventional cell
Cell: a = 7.786 Å, b = 12.192 Å, c = 10.253 Å
Ba ×4 at 0.5000 0.0729 0.2500; neighbours 12 O at 2.72–3.16 Å
Ba ×4 at 0.5000 0.3723 0.7500; neighbours 10 O at 2.77–3.02 Å
Nb ×8 at 0.2705 0.8564 0.4225; neighbours 6 O at 1.83–2.17 Å
Nb ×8 at 0.7730 0.1380 0.5718; neighbours 6 O at 1.83–2.20 Å
O ×8 at 0.4999 0.6193 0.9662; neighbours 2 Nb at 1.83–2.17 Å, 1 Ba at 2.91 Å
O ×8 at 0.7190 0.7993 0.6094; neighbours 2 Nb at 1.97–2.05 Å, 2 Ba at 2.72–2.77 Å
O ×8 at 0.5012 0.1601 0.8843; neighbours 2 Nb at 1.83–2.20 Å, 2 Ba at 2.93–3.16 Å
O ×4 at 0.3043 0.0000 0.5000; neighbours 2 Nb at 1.94 Å, 2 Ba at 3.11 Å
O ×8 at 0.7860 0.0792 0.7502; neighbours 2 Nb at 1.97–1.98 Å, 2 Ba at 2.90–3.02 Å
O ×4 at 0.3123 0.0000 0.0000; neighbours 2 Nb at 1.95 Å, 2 Ba at 3.08 Å
O ×8 at 0.2815 0.2035 0.3916; neighbours 2 Nb at 1.97–2.04 Å, 2 Ba at 2.75–2.79 Å
Volume 121.7 Å³ per formula unit, formation energy -644 kcal/mol

---

### Li2GeN2
Space group P2_1/c (No. 14), 20 atoms in the conventional cell
Cell: a = 5.497 Å, b = 6.592 Å, c = 5.487 Å, β = 91.99 °
Li ×4 at 0.1877 0.4025 0.0921; neighbours 4 N at 1.96–2.55 Å
Li ×4 at 0.4447 0.1623 0.2708; neighbours 5 N at 2.21–2.37 Å
Ge ×4 at 0.8499 0.3619 0.4257; neighbours 4 N at 1.85–1.92 Å, 1 Ge at 2.57 Å
N ×4 at 0.2710 0.8511 0.3947; neighbours 2 Ge at 1.85 Å, 5 Li at 2.01–2.55 Å
N ×4 at 0.1979 0.3780 0.4489; neighbours 2 Ge at 1.87–1.92 Å, 4 Li at 1.96–2.22 Å
Volume 49.7 Å³ per formula unit, formation energy -61 kcal/mol

Relaxed crystal structure (±5 kJ/mol per atom)

C9H29BNPSi2
Space group Cmc2_1 (No. 36), 172 atoms in the conventional cell
Cell: a = 14.447 Å, b = 10.151 Å, c = 10.667 Å
Si ×8 at 0.1239 0.9087 0.1605
B ×4 at 0.5000 0.1476 0.0860
P ×4 at 0.5000 0.3417 0.0535
H ×8 at 0.2903 0.9012 0.1072
H ×8 at 0.2221 0.9152 0.9695
H ×8 at 0.7335 0.2617 0.0456
H ×8 at 0.5742 0.6141 0.2638
H ×8 at 0.6027 0.6469 0.1050
H ×8 at 0.1912 0.1241 0.2174
H ×8 at 0.2050 0.8643 0.3601
H ×8 at 0.6438 0.2228 0.3115
H ×8 at 0.5841 0.3567 0.3813
H ×8 at 0.4384 0.8997 0.0394
H ×4 at 0.5000 0.8666 0.8981
H ×8 at 0.4150 0.1991 0.8587
H ×8 at 0.3559 0.0687 0.9359
H ×8 at 0.4179 0.0364 0.7943
H ×8 at 0.5697 0.1132 0.1398
C ×8 at 0.2269 0.8675 0.0610
C ×8 at 0.1224 0.0910 0.1882
C ×8 at 0.6404 0.3299 0.3179
C ×4 at 0.5000 0.9227 0.9851
C ×8 at 0.4164 0.0945 0.8803
N ×4 at 0.5000 0.0654 0.9557
Volume 391.1 Å³ per formula unit, formation energy -839 kJ/mol

-----

Median bond lengths in relaxed crystals (calculated)

| bond | neighbours | average length, median (Å) | average length, middle 80% (Å) | crystals | example |
| --- | --- | --- | --- | --- | --- |
| Al(III)–I | 6 | 2.72 | 2.72–2.73 | 9 | K3AlI6 |

---

Mixtures of solids and their lowest-energy products at 0 K

AlI3 + Pm → Al + PmI3
Formation energies (kJ/mol): AlI3 −303; Pm 0; Al 0; PmI3 −601.
ΔE = 1×(0) + 1×(−601) − 1×(−303) − 1×(0) = −298 ± 10 kJ/mol

3 BaO + 2 Nd → 3 Ba + Nd2O3
Formation energies (kJ/mol): BaO −553; Nd 0; Ba 0; Nd2O3 −1807.
ΔE = 3×(0) + 1×(−1807) − 3×(−553) − 2×(0) = −148 ± 15 kJ/mol

CCl4 + 2 Ba → C + 2 BaCl2
Formation energies (kJ/mol): CCl4 −142; Ba 0; C 0; BaCl2 −865.
ΔE = 1×(0) + 2×(−865) − 1×(−142) − 2×(0) = −1588 ± 13 kJ/mol

PuO2 + Os: no products of lower energy found

Pm2Se3 + SiSe2: no products of lower energy found

3 NiF2 + 2 Ga → 3 Ni + 2 GaF3